'''
Relaxed crystal structure (computed, machine-learned potential, ±0.03 eV per atom)

### Li3V2O4F2
Space group P1 (No. 1), 33 atoms in the conventional cell
Cell: a = 5.807 Å, b = 7.650 Å, c = 7.744 Å, α = 85.74 °, β = 68.08 °, γ = 79.34 °
Li ×1 at 0.2451 0.7875 0.6289; neighbours 3 F at 1.86–1.95 Å, 3 O at 2.26–2.35 Å
Li ×1 at 0.4148 0.5491 0.3697; neighbours 3 F at 1.92–1.97 Å, 3 O at 2.18–2.38 Å
Li ×1 at 0.0879 0.9152 0.3750; neighbours 3 F at 1.84–1.90 Å, 3 O at 2.17–2.46 Å
Li ×1 at 0.2288 0.2291 0.3985; neighbours 3 F at 1.81–1.88 Å, 2 O at 2.43 Å
Li ×1 at 0.7327 0.7849 0.6337; neighbours 3 F at 1.86–1.97 Å, 3 O at 2.26–2.32 Å
Li ×1 at 0.9191 0.5745 0.3664; neighbours 3 F at 1.84–1.91 Å, 3 O at 2.11–2.48 Å
Li ×1 at 0.5884 0.4242 0.6355; neighbours 3 F at 1.85–1.94 Å, 3 O at 2.14–2.42 Å
Li ×1 at 0.7676 0.2045 0.3592; neighbours 3 F at 1.86–1.89 Å, 3 O at 2.19–2.44 Å
Li ×1 at 0.4152 0.0983 0.6303; neighbours 3 F at 1.85–1.95 Å, 3 O at 2.24–2.41 Å
V ×1 at 0.9963 0.9921 0.0065; neighbours 6 O at 1.95–2.06 Å, 2 V at 2.80–2.85 Å
V ×1 at 0.8300 0.6724 0.0006; neighbours 6 O at 1.84–2.01 Å, 2 V at 2.80–2.87 Å
V ×1 at 0.4967 0.9998 0.0021; neighbours 6 O at 1.95–2.05 Å, 1 V at 2.87 Å
V ×1 at 0.6997 0.3256 0.9738; neighbours 6 O at 1.76–2.08 Å, 2 V at 2.85 Å
V ×1 at 0.3353 0.6587 0.9994; neighbours 6 O at 1.86–2.02 Å, 1 V at 2.79 Å
V ×1 at 0.1709 0.3369 0.0087; neighbours 6 O at 1.95–2.06 Å, 2 V at 2.79–2.87 Å
O ×1 at 0.8159 0.4513 0.1362; neighbours 3 V at 1.92–2.00 Å, 3 Li at 2.38–2.44 Å
O ×1 at 0.6543 0.1151 0.1353; neighbours 3 V at 1.95 Å, 1 Li at 2.26 Å
O ×1 at 0.4769 0.7712 0.1416; neighbours 3 V at 1.93–1.98 Å, 2 Li at 2.33–2.43 Å
O ×1 at 0.3402 0.4428 0.1460; neighbours 3 V at 1.94–2.08 Å, 3 Li at 2.18–2.48 Å
O ×1 at 0.0134 0.2252 0.8550; neighbours 3 V at 1.76–2.06 Å, 1 Li at 2.41 Å
O ×1 at 0.8535 0.8733 0.8539; neighbours 3 V at 1.84–2.05 Å, 2 Li at 2.26–2.30 Å
O ×1 at 0.1408 0.1109 0.1513; neighbours 3 V at 1.98–2.01 Å, 3 Li at 2.17–2.43 Å
O ×1 at 0.9878 0.7643 0.1493; neighbours 3 V at 1.95–1.99 Å, 2 Li at 2.11–2.46 Å
O ×1 at 0.6800 0.5569 0.8519; neighbours 3 V at 1.94–2.01 Å, 2 Li at 2.29–2.32 Å
O ×1 at 0.3492 0.8883 0.8520; neighbours 3 V at 1.99–2.02 Å, 3 Li at 2.24–2.28 Å
O ×1 at 0.5116 0.2292 0.8535; neighbours 3 V at 1.94–2.02 Å, 2 Li at 2.14–2.34 Å
O ×1 at 0.1893 0.5635 0.8588; neighbours 3 V at 1.86–2.01 Å, 2 Li at 2.35–2.42 Å
F ×1 at 0.4371 0.3218 0.4914; neighbours 5 Li at 1.88–1.95 Å
F ×1 at 0.2473 0.0056 0.5059; neighbours 4 Li at 1.84 Å
F ×1 at 0.0845 0.6871 0.4885; neighbours 5 Li at 1.90–1.96 Å
F ×1 at 0.7481 0.9978 0.5017; neighbours 4 Li at 1.85 Å
F ×1 at 0.9096 0.3480 0.4649; neighbours 4 Li at 1.81–1.88 Å
F ×1 at 0.5729 0.6506 0.5149; neighbours 5 Li at 1.91–1.97 Å
Volume 104.5 Å³ per formula unit, formation energy -29.78 eV per formula unit

---

Relaxed crystal structures (±1.2 kcal/mol per atom)

LiNdTi2O6
Space group Pmc2_1 (No. 26), 20 atoms in the conventional cell
Cell: a = 7.592 Å, b = 5.294 Å, c = 5.487 Å
Li ×2 at 0.5000 0.7868 0.6406; neighbours 4 O at 2.04–2.08 Å
Nd ×2 at 0.0000 0.2368 0.2135; neighbours 10 O at 2.34–3.15 Å
Ti ×4 at 0.2664 0.2604 0.7362; neighbours 6 O at 1.82–2.15 Å
O ×4 at 0.2858 0.5572 0.5696; neighbours 2 Ti at 1.82–2.07 Å, 1 Li at 2.07 Å, 1 Nd at 2.55 Å
O ×4 at 0.2007 0.0388 0.4862; neighbours 2 Ti at 1.87–2.15 Å, 2 Nd at 2.38–2.45 Å
O ×2 at 0.0000 0.3270 0.7812; neighbours 2 Ti at 2.07 Å, 4 Nd at 2.34–3.15 Å
'''

How many lines above contain "Space"?

2